[Input]
____________
Geometry and vibrations of C=C[C@@]1(OC(F)(F)F)CCSN1, C6H8F3NOS (computed, gas phase, Å, at the energy minimum)

20
C=C[C@@]1(OC(F)(F)F)CCSN1
O -0.0531 -1.3123 -0.1148
F 1.2310 -1.5639 1.7013
C 0.2078 -2.0407 0.9722
S 1.9561 0.7986 -1.6050
C -0.0666 0.1733 -0.0410
C -0.6041 1.5867 1.9482
H -1.2872 1.8859 2.7291
H -1.8870 0.1119 1.1736
N 1.2552 0.7226 0.0002
C -0.9328 0.6168 1.1006
H -1.5643 0.0133 -1.5868
C 0.4563 0.1805 -2.4047
H 0.3370 0.6943 -3.3547
C -0.6328 0.5445 -1.4062
H 0.5077 -0.8935 -2.5628
H 0.3451 2.0952 1.8688
H -0.8141 1.6181 -1.4105
F 0.5238 -3.2677 0.5849
H 1.8548 0.1757 0.6019
F -0.8329 -2.1393 1.8058

Harmonic vibrations (cm^-1): 40, 52, 87, 135, 159, 221, 233, 272, 337, 351, 405, 467, 506, 530, 548, 590, 630, 673, 699, 712, 726, 779, 843, 860, 918, 974, 980, 993, 1019, 1024, 1050, 1139, 1167, 1181, 1187, 1256, 1276, 1296, 1313, 1328, 1348, 1404, 1446, 1474, 1490, 1693, 3079, 3085, 3139, 3151, 3161, 3187, 3260, 3572
Zero-point energy: 90.7 kcal/mol
Entropy at 298.15 K (vibrations below 60 cm^-1 counted as 60): 442.8 J/(mol K)
Rotational constants (GHz): 1.206, 0.666, 0.555

* * *

Geometry and vibrations (computed, gas phase, Å, at the energy minimum)

**CP(C)(=O)/C=C\CCl, C5H10ClOP**

18
CP(C)(=O)/C=C\CCl
C -0.8550 -0.5670 -2.1108
P 0.1388 -0.5668 -0.6096
C -0.1954 -2.1579 0.1632
O 1.5738 -0.3055 -0.8416
C -0.7026 0.6111 0.4544
C -0.1348 1.5856 1.1746
C 1.3207 1.9025 1.2387
Cl 1.8573 1.7805 2.9482
H -1.9050 -0.7634 -1.8977
H -0.4708 -1.3367 -2.7788
H -0.7580 0.4012 -2.5979
H -1.2609 -2.3042 0.3359
H 0.3340 -2.1993 1.1132
H 0.1800 -2.9475 -0.4860
H -1.7812 0.4991 0.5156
H -0.7695 2.2156 1.7888
H 1.5067 2.9311 0.9410
H 1.9219 1.2218 0.6486

Vibrational wavenumbers, cm⁻¹: 25, 55, 140, 182, 184, 213, 220, 266, 285, 335, 352, 463, 557, 670, 705, 727, 745, 784, 857, 876, 923, 940, 956, 1013, 1039, 1177, 1244, 1265, 1301, 1325, 1337, 1407, 1454, 1460, 1466, 1476, 1502, 1671, 3044, 3045, 3094, 3130, 3136, 3140, 3145, 3146, 3154, 3185
Zero-point energy: 376 kJ/mol
Entropy at 298.15 K (vibrations below 60 cm^-1 counted as 60): 420.6 J/(mol K)
Rotational constants (GHz): 2.928, 0.674, 0.658

**CP(C)/C=C/CS(C)(=O)=O, C6H13O2PS**

23
CP(C)/C=C/CS(C)(=O)=O
C -0.7329 -2.2982 1.4906
P -1.2807 -1.8793 -0.2058
C -0.5185 -3.2655 -1.1424
C -0.1158 -0.5655 -0.6411
C 0.6042 0.1784 0.2066
C 1.4390 1.3361 -0.2309
S 0.8399 2.8872 0.4206
C -0.7656 3.0573 -0.2948
O 1.6749 3.9294 -0.1007
O 0.6818 2.7315 1.8382
H -1.2385 -3.2141 1.7946
H 0.3457 -2.4485 1.5483
H -1.0259 -1.5122 2.1849
H -1.0764 -4.1786 -0.9390
H 0.5273 -3.4134 -0.8732
H -0.5882 -3.0623 -2.2102
H -0.0783 -0.3223 -1.7012
H 0.5852 -0.0122 1.2726
H 1.4851 1.4365 -1.3145
H 2.4553 1.2912 0.1649
H -1.1675 3.9817 0.1128
H -0.6680 3.1314 -1.3744
H -1.3819 2.2113 -0.0060

Vibrational wavenumbers, cm⁻¹: 34, 53, 58, 114, 158, 196, 204, 218, 227, 240, 262, 296, 326, 345, 366, 461, 477, 521, 679, 692, 727, 744, 779, 823, 837, 891, 920, 925, 968, 970, 986, 999, 1079, 1152, 1177, 1262, 1292, 1314, 1328, 1334, 1351, 1378, 1446, 1461, 1464, 1468, 1468, 1478, 1483, 1660, 3030, 3032, 3056, 3063, 3113, 3121, 3122, 3124, 3128, 3130, 3169, 3178, 3178
Zero-point energy: 488 kJ/mol
Entropy at 298.15 K (vibrations below 60 cm^-1 counted as 60): 474.9 J/(mol K)
Rotational constants (GHz): 2.415, 0.394, 0.383

**CP(C)/C=C\CS(C)(=O)=O, C6H13O2PS**

23
CP(C)/C=C\CS(C)(=O)=O
C -0.6695 -1.1941 2.8909
P -0.8643 -0.3724 1.2594
C -1.9817 -1.5935 0.4595
C 0.6975 -0.9096 0.4951
C 1.5905 -0.0968 -0.0838
____________

[To do]
Write out the line above that has "1.8548 0.1757".

[Result]
H 1.8548 0.1757 0.6019

The DECISION of this tribunal was delivered by Member Jatinder Bhullar on October 5, 2021.
The end result is a 383-room hotel made up of two buildings above a shared 2-storey base, incorporating a restaurant on the top floor of the Richmond Building. Notable passages include:
Other confidential appendices are also now public: Confidential Appendix C ( concerning Section 37 contributions Confidential Appendix A ( concerning heritage preservation considerations
As hoped, both parties to this LPAT case continued to communicate and the May hearing was not required after all. Revised architectural plans were produced and concessions were made, most notably retention of the facade of the heritage building at 38 Camden. According to Ann Marie Strapp, who was a Participant on behalf of the Starwood building, there are still outstanding items:
As scheduled the Case Management Conference was held on October 5, 2021, a record of which can be found HERE. Parties and participants were identified and broad issues were articulated. Both parties expressed interest in continued dialogue and a second CMC was scheduled for December as well as the actual hearing on May 25, 2021.
July 2019 - Manga submits rezoning application to City |
The GDNA was approached at the beginning of the year by a developer soliciting feedback from our members on their proposal for 471 Richmond Street West. Indeed a few of us met with them on January 16th at which time we learned that Manga Hotels was the developer and that they intended to construct a complex that fronted both 471 Richmond and 38 Camden Street ... the two addresses being marketed as different hotels but sharing services. Subsequently Manga met with individual buildings surrounding the proposed site, specifically 42 Camden, 32 Camden and 477 Richmond and again with the GDNA members before formally submitting a rezoning application. This rezoning application has been posted to the City website and can be found HERE. Click the Supporting Documentation link to expose an abundance of documentation to download. Readers might like to check out Planning Rationale and Architectural Plans. Recently BlogTO published an article about the application which agitated local residents with its statement about “a rooftop bar”. However the developers assured the GDNA that the space labelled “bar” in the architectural plans would be “fully enclosed within the building” and “serve guests at the hotel in more of a restaurant setting”. |
GDNA members have been invited by developers for the property at 471 Richmond Street West ... to attend a pre-application meeting. This is indeed promising. Stay tuned for what we learn at that meeting.